Input:
Relaxed crystal structure (computed, from a machine-learned potential, ±5 kJ/mol per atom)

### Nb2Fe
Space group Fd-3m (No. 227), 24 atoms in the conventional cell, origin choice 2
Cell: a = 7.454 Å
Nb ×16 at 0.2500 0.7500 0.5000
Fe ×8 at 0.6250 0.6250 0.6250
Volume 51.8 Å³ per formula unit, formation energy 162 kJ/mol
Same arrangement of atoms: DyCo2, SmRu2, DyAl2, NdCo2

To do:
How many lines further up contain "group"?

Result:
1